Press release -
Are you writing for robots or humans?
If someone asks you if you are writing content for robots, your natural response would probably be: Robots? No, I’m writing for journalists and my other fellow humans.
But have you ever asked yourself how a journalist has the time to go through hundreds of press releases per day, pick out the most interesting ones, create an angle that fits their readers, then write the articles and finally publish them?
Pasted in at this point: numbers from a calculation
____________
Relaxed crystal structures (computed, machine-learned potential, ±0.7 kcal/mol per atom)

Al2Bi3O9
Space group Cm (No. 8), 28 atoms in the conventional cell
Cell: a = 5.604 Å, b = 4.621 Å, c = 13.370 Å, β = 90.06 °
Al ×2 at 0.5223 0.0000 0.6781
Al ×2 at 0.5199 0.0000 0.3234
Bi ×2 at 0.8815 0.0000 0.8762
Bi ×2 at 0.1322 0.0000 0.4998
Bi ×2 at 0.8776 0.0000 0.1262
O ×4 at 0.2693 0.2473 0.6529
O ×4 at 0.2669 0.2469 0.3458
O ×4 at 0.7187 0.7474 0.0003
O ×2 at 0.5246 0.0000 0.8141
O ×2 at 0.5118 0.0000 0.4976
O ×2 at 0.5211 0.0000 0.1864
Volume 173.1 Å³ per formula unit, formation energy -504 kcal/mol

AlBi12O20
Space group I23 (No. 197), 66 atoms in the conventional cell
Cell: a = 10.004 Å
Al ×2 at 0.5000 0.5000 0.5000
Bi ×24 at 0.8260 0.3153 0.9904
O ×8 at 0.1027 0.8973 0.1027
O ×24 at 0.1340 0.7456 0.5168
O ×8 at 0.3090 0.6910 0.3090
Volume 500.6 Å³ per formula unit, formation energy -1000 kcal/mol

Al2Bi2O7
Space group P1 (No. 1), 22 atoms in the conventional cell
Cell: a = 7.044 Å, b = 7.072 Å, c = 7.142 Å, α = 94.31 °, β = 115.25 °, γ = 117.18 °
Al ×1 at 0.6680 0.0558 0.8440
Al ×1 at 0.2072 0.0878 0.8253
Al ×1 at 0.7548 0.7169 0.7709
Al ×1 at 0.4124 0.2335 0.5115
Bi ×1 at 0.6926 0.5423 0.2893
Bi ×1 at 0.2157 0.6408 0.3182
Bi ×1 at 0.7765 0.0562 0.4037
Bi ×1 at 0.2409 0.6462 0.8740
O ×1 at 0.6581 0.4304 0.8047
O ×1 at 0.1178 0.0749 0.1792
O ×1 at 0.8439 0.3741 0.9132
O ×1 at 0.6761 0.2950 0.4363
O ×1 at 0.3487 0.3577 0.0141
O ×1 at 0.4671 0.0393 0.9603
O ×1 at 0.4904 0.5200 0.4659
O ×1 at 0.4288 0.9912 0.5519
O ×1 at 0.1694 0.1677 0.5807
O ×1 at 0.9841 0.8319 0.0954
O ×1 at 0.8657 0.0213 0.7392
O ×1 at 0.5355 0.7524 0.8059
O ×1 at 0.9465 0.1448 0.1519
O ×1 at 0.9998 0.7698 0.7144
Volume 134.8 Å³ per formula unit, formation energy -451 kcal/mol

Al10Bi6O27
Space group Pbam (No. 55), 86 atoms in the conventional cell
Cell: a = 8.265 Å, b = 23.107 Å, c = 5.670 Å
Al ×4 at 0.8178 0.2218 0.5000
Al ×4 at 0.8413 0.5508 0.5000
Al ×8 at 0.5030 0.1686 0.7458
Al ×4 at 0.5000 0.5000 0.7499
Bi ×4 at 0.6706 0.2820 0.0000
Bi ×4 at 0.6640 0.6122 0.0000
Bi ×4 at 0.6679 0.9452 0.0000
O ×4 at 0.9312 0.2824 0.0000
O ×4 at 0.9173 0.6201 0.0000
O ×4 at 0.9263 0.9537 0.0000
O ×4 at 0.9149 0.2878 0.5000
O ×4 at 0.9162 0.6219 0.5000
O ×4 at 0.8977 0.9584 0.5000
O ×8 at 0.3029 0.4555 0.7396
O ×8 at 0.3029 0.7872 0.7504
O ×8 at 0.3033 0.1284 0.7922
O ×4 at 0.9650 0.1644 0.5000
O ×2 at 0.0000 0.5000 0.5000
Volume 541.5 Å³ per formula unit, formation energy -2185 kcal/mol

AlBiO3
Space group Pna2_1 (No. 33), 20 atoms in the conventional cell
Cell: a = 5.472 Å, b = 5.476 Å, c = 9.687 Å
Al ×4 at 0.4232 0.0851 0.7322
Bi ×4 at 0.0566 0.0572 0.0232
O ×4 at 0.2003 0.3192 0.1571
O ×4 at 0.4128 0.0993 0.9134
O ×4 at 0.2908 0.8093 0.1742
Volume 72.6 Å³ per formula unit, formation energy -261 kcal/mol

AlBiO3
Space group R3m (No. 160), 15 atoms in the conventional cell
Cell: a = 5.354 Å, c = 6.689 Å
Al ×3 at 0.3333 0.6667 0.1712
Bi ×3 at 0.3333 0.6667 0.7316
O ×9 at 0.1607 0.3215 0.3102
Volume 55.4 Å³ per formula unit, formation energy -265 kcal/mol

-----

## Crystal structure (computed, machine-learned potential, ±3 kJ/mol per atom)

AuCClO
Space group Cmcm (No. 63), 16 atoms in the conventional cell
Cell: a = 4.142 Å, b = 16.077 Å, c = 5.019 Å
Au ×4 at 0.5000 0.7389 0.2500; neighbours 1 C at 1.93 Å, 1 Cl at 2.26 Å
C ×4 at 0.5000 0.6192 0.2500; neighbours 1 O at 1.12 Å, 1 Au at 1.93 Å
Cl ×4 at 0.0000 0.6207 0.7500; neighbours 1 Au at 2.26 Å
____________
(end of the data)
When Mynewsdesk talks to journalists in our network, they say they sometimes have to create between 4-8 articles daily. That would then mean they go through the tedious process just described 4-8 times daily, which sounds rather taxing.
Fortunately, as Mynewsdesk continues to develop smart solutions for our users, selecting what material is worth sending to journalists is also becoming smarter.
Hence the initial question – are you writing for robots or humans?
The answer is yes; you are- at least to some extent.
Whether you like it or not, that is the harsh reality. Because there are two main ways to get a journalist's attention. There is personal contact; emails, calls, etc. Classic PR work, in other words. And then there is ‘beating the robots.’ This sounds more or less like a sci-fi movie (minus the fancy costumes and huge budget), but there is a similarity. And, just like in the movies – to beat the robots, you need to know HOW the robots think and WHAT makes them tick.
Trend sensitive robots
A robot works like a media monitoring tool. Depending on the robot's skill, it can easily pick up articles that match the right topic and then scan the text for keywords. Having the correct keywords in both headlines and text is essential. The challenge is whether the robot matches these keywords with a tool that analyses trends. This, in turn, means you need to know what is trending.
If the robot is even more advanced, it will also look at grammar and readability, not so much to ensure it is correct but more as a way to verify the source. Poorly written press releases can indicate bots or bad translations. None of which the robot wants to send to its master (the journalist).
Once the text has gone through the ‘robot approval process, it will be presented to the journalist, who, without stress, chooses the press releases that fit their purpose the best, knowing that they haven’t missed out on any opportunity.
Pleasing or beating the algorithm
How do we beat the robots? Fortunately, we at Mynewsdesk are at the forefront of AI and text scanning, and our tool is created in a way so that robots can clearly see that the content comes from a trustworthy source. And because we have aligned the code with Google guidelines, your Mynewsdesk newsroom will be approved by Google bots.
Thanks to our latest product edition, “readability”, you can now see what level of complexity your text has, ranging from ‘very easy’ to ‘very difficult.’ The essence of the content itself is something you, as the creator, are responsible for, but –should you need help with that too, we at Mynewsdesk have a bunch of skilled writers who are happy to either help you with the writing or proofread your work.

The Public Relations and Communications Association (PRCA) is the world’s largest professional PR body.
We represent more than 35,000 PR professionals in 82 countries worldwide. With offices in London, Hong Kong, Dubai, Singapore, and Buenos Aires, we are a global advocate for excellence in public relations.
Our mission is to create a more professional, ethical, and prosperous PR industry. We champion - and enforce - professional standards around the world through our Professional Charter and Code of Conduct. The Code compels members to adhere to the highest standards of ethical practice.
We deliver exceptional training, authoritative industry data, and global networking, and development opportunities.
Pasted in at this point: numbers from a calculation
/*
Relaxed crystal structures (calculated, from a machine-learned potential, ±0.05 eV per atom)

BaRh2
Space group Fd-3m (No. 227), 24 atoms in the conventional cell, origin choice 2
Cell: a = 7.824 Å
Ba ×8 at 0.3750 0.3750 0.8750; neighbours 12 Rh at 3.24 Å, 4 Ba at 3.39 Å
Rh ×16 at 0.2500 0.2500 0.5000; neighbours 6 Rh at 2.77 Å, 6 Ba at 3.24 Å
Volume 59.9 Å³ per formula unit, formation energy -0.26 eV per formula unit
Same arrangement of atoms: ZrMn2, BaPt2, NaAg2, Cr2Ni

BaRh2Si2
Space group P2_1/c (No. 14), 20 atoms in the conventional cell
Cell: a = 7.907 Å, b = 6.612 Å, c = 7.680 Å, β = 91.79 °
Ba ×4 at 0.7358 0.6152 0.9978; neighbours 10 Rh at 3.21–4.33 Å, 9 Si at 3.36–3.88 Å, 4 Ba at 4.03–4.45 Å
Si ×4 at 0.4254 0.5783 0.6269; neighbours 4 Rh at 2.35–2.40 Å, 1 Si at 2.53 Å, 5 Ba at 3.36–3.88 Å
Si ×4 at 0.9362 0.3489 0.6866; neighbours 4 Rh at 2.31–2.35 Å, 4 Ba at 3.37–3.73 Å
Rh ×4 at 0.1225 0.8973 0.1111; neighbours 4 Si at 2.31–2.40 Å, 3 Rh at 2.88–2.94 Å, 5 Ba at 3.49–4.33 Å
Rh ×4 at 0.6395 0.1693 0.1707; neighbours 4 Si at 2.35–2.40 Å, 2 Rh at 2.90–2.94 Å, 5 Ba at 3.21–3.99 Å
Volume 100.3 Å³ per formula unit, formation energy -4.26 eV per formula unit

BaRh2Si9
Space group C2/c (No. 15), 48 atoms in the conventional cell
Cell: a = 6.213 Å, b = 21.189 Å, c = 6.232 Å, β = 90.48 °
Ba ×4 at 0.5000 0.1882 0.7500; neighbours 18 Si at 3.25–3.66 Å, 4 Rh at 4.01 Å, 4 Ba at 5.11–5.14 Å
Si ×8 at 0.0007 0.1594 0.5243; neighbours 1 Rh at 2.38 Å, 3 Si at 2.39–2.42 Å, 3 Ba at 3.45–3.65 Å
Si ×8 at 0.2275 0.3415 0.7523; neighbours 1 Rh at 2.38 Å, 3 Si at 2.39–2.42 Å, 3 Ba at 3.48–3.66 Å
Si ×8 at 0.3695 0.4561 0.6104; neighbours 2 Si at 2.37–2.42 Å, 3 Rh at 2.45–2.66 Å
Si ×8 at 0.3733 0.0452 0.8893; neighbours 2 Si at 2.35–2.42 Å, 3 Rh at 2.42–2.67 Å, 1 Ba at 3.25 Å
Si ×4 at 0.0000 0.2504 0.7500; neighbours 4 Si at 2.39 Å, 4 Ba at 3.38 Å
Rh ×4 at 0.0000 0.0686 0.7500; neighbours 8 Si at 2.38–2.66 Å, 2 Ba at 4.01 Å
Rh ×4 at 0.0000 0.4320 0.7500; neighbours 8 Si at 2.38–2.67 Å, 2 Ba at 4.02 Å
Volume 205.1 Å³ per formula unit, formation energy -4.40 eV per formula unit

BaS3
Space group P-42_1m (No. 113), 8 atoms in the conventional cell
Cell: a = 6.831 Å, c = 4.139 Å
Ba ×2 at 0.0000 0.0000 0.5000; neighbours 12 S at 3.19–3.52 Å
S ×4 at 0.1806 0.3194 0.9787; neighbours 1 S at 2.08 Å, 4 Ba at 3.19–3.31 Å
S ×2 at 0.0000 0.5000 0.7055; neighbours 2 S at 2.08 Å, 4 Ba at 3.52 Å
Volume 96.6 Å³ per formula unit, formation energy -5.29 eV per formula unit

Ba2S3
Space group I4_1md (No. 109), 20 atoms in the conventional cell
Cell: a = 5.919 Å, c = 16.001 Å
Ba ×4 at 0.5000 0.5000 0.2035; neighbours 9 S at 3.05–3.30 Å
Ba ×4 at 0.5000 0.5000 0.8026; neighbours 9 S at 3.07–3.79 Å
S ×8 at 0.8213 0.0000 0.8902; neighbours 1 S at 2.12 Å, 6 Ba at 3.17–3.79 Å
S ×4 at 0.0000 0.5000 0.7507; neighbours 6 Ba at 3.05–3.24 Å
Volume 140.2 Å³ per formula unit, formation energy -9.80 eV per formula unit

BaS2
Space group C2/c (No. 15), 12 atoms in the conventional cell
Cell: a = 9.267 Å, b = 4.741 Å, c = 8.945 Å, β = 118.12 °
Ba ×4 at 0.0000 0.8589 0.2500; neighbours 8 S at 3.14–3.22 Å
S ×8 at 0.6599 0.8555 0.5198; neighbours 1 S at 2.11 Å, 4 Ba at 3.14–3.22 Å
Volume 86.7 Å³ per formula unit, formation energy -5.13 eV per formula unit
*/
(end of the data)
We also manage the International Communications Consultancy Organisation (ICCO) - the umbrella body for 41 PR associations and 3,000 agencies across the world. Additionally, we support the delivery of the Motor Industry Communicators Association (MICA).